Chunuk Bair

Monument and Cemetery, Chunuk Bair

The New Zealand battlefield memorial on the hill above the Chunuk Bair New Zealand memorial and Chunuk Bair Cemetery.

The New Zealand Battlefield Memorial at Chunuk Bair (Conkbayırı) was built to commemorate the efforts of the New Zealand Expeditionary Force during the Battle of Sari Bair on 8–10 August, 1915.

After gaining approval from the Battle Exploits Memorial Committee in 1920 to build a memorial marking the capture of Chunuk Bair, the New Zealand government asked Seager to submit a design in November. He visited Gallipoli (Çanakkale) the following April to view the site. In his report, Seager assured the government that a monument large enough to be seen from both sides of the peninsula could be built on the summit. He included photographs of watercolour perspectives and an initial architectural drawing of his suggested design to illustrate his report.

Next comes simulation data. The article continues afterwards.
/*
Computed enthalpies of homolysis (gas phase, 298.15 K, ±0.018 eV)

**COCCO[SiH3]**

bond: radicals formed | enthalpy of homolysis (eV)
C-O: methyl radical ([CH3]) + [O]CCO[SiH3] | 3.679
C-C: [CH2]OC + [CH2]O[SiH3] | 3.702
C-O: methoxy radical (C[O]) + [CH2]CO[SiH3] | 3.789
Si-H: COCCO[SiH2] + hydrogen atom ([H]) | 4.014
C-H: CO[CH]CO[SiH3] + hydrogen atom ([H]) | 4.135
C-H: COC[CH]O[SiH3] + hydrogen atom ([H]) | 4.171
C-H: [CH2]OCCO[SiH3] + hydrogen atom ([H]) | 4.194
C-O: [CH2]COC + [O][SiH3] | 4.242
O-Si: COCC[O] + [SiH3] | 4.917

**COC[SiH2]OC**

C-O: methyl radical ([CH3]) + CO[SiH2]C[O] | 3.240
C-O: methoxy radical (C[O]) + [CH2][SiH2]OC | 3.426
C-Si: [CH2]OC + CO[SiH2] | 3.558
C-H: CO[CH][SiH2]OC + hydrogen atom ([H]) | 3.881
C-O: COC[SiH2][O] + methyl radical ([CH3]) | 3.937
Si-H: COC[SiH]OC + hydrogen atom ([H]) | 4.070
C-H: [CH2]OC[SiH2]OC + hydrogen atom ([H]) | 4.182
C-H: [CH2]O[SiH2]COC + hydrogen atom ([H]) | 4.201
O-Si: COC[SiH2] + methoxy radical (C[O]) | 4.998

**COC[SiH2]OCN**

C-O: methyl radical ([CH3]) + NCO[SiH2]C[O] | 3.246
C-O: methoxy radical (C[O]) + [CH2][SiH2]OCN | 3.436
C-Si: [CH2]OC + NCO[SiH2] | 3.568
C-N: [CH2]O[SiH2]COC + amino radical ([NH2]) | 3.874
C-H: CO[CH][SiH2]OCN + hydrogen atom ([H]) | 3.891
C-O: COC[SiH2][O] + [CH2]N | 3.976
Si-H: COC[SiH]OCN + hydrogen atom ([H]) | 4.056
C-H: COC[SiH2]O[CH]N + hydrogen atom ([H]) | 4.127
C-H: [CH2]OC[SiH2]OCN + hydrogen atom ([H]) | 4.129
N-H: COC[SiH2]OC[NH] + hydrogen atom ([H]) | 4.432
O-Si: COC[SiH2] + NC[O] | 5.013
*/
-- end --

Seager opted for a bold obelisk monument that would be effective even at vast distances. The memorial is Greek-cross in plan and tapers inwards towards the top. It stands at 18.2m (60ft) high and can be seen from distances of 13.6km (8.5 miles) away. Its position and simple, clean form is compatible with the Chunuk Bair cemetery, on the southern slope below, which was designed by the architect overseeing the Gallipoli cemeteries and memorials, Sir John Burnet. To minimise costs, the monument has a hollow core and is made from concrete, faced with local limestone; shingle and sand from the site and a nearby water supply also helped keep the construction costs low. 

Construction was delayed until mid-1923 to await the signing of the Treaty of Lausanne; this marked the final peace settlement between the emergent Turkish Republic and the chief Allied nations. The stone was shipped from the quarry at Ulgar Dere on the eastern side of Gallipoli to the western Ocean Beach, where an aerial trolley line was built to transport it to the Anzac sector. There the limestone was dressed, before being carted up to the site. Aside from the inscription, the memorial was completed in January 1924. The memorial was constructed by workers contracted to the London firm of Sir J. F. B. Payne Gallwey & Co, who were contracted to the Imperial War Graves Commission (IWGC).

The Last Post, Chunuk Bair Unveiling

The Last Post played at the unveiling ceremony by the bugler of the SS. Ormonde.

The site around the monument was landscaped into a raised grassy terrace that rose about a foot above another wire-fenced area, which was planted with irises, rosemary, and a single manuka plant – the sole survivor of a harsh 1924 winter.

On 12 May, 1925, the memorial was unveiled by General Sir Alexander Godley to a crowd of about 500 people. The visitors included Turkish, British, and IWGC officials, officers who had served on Gallipoli, Australians and some New Zealanders, many of whom had arrived via the S.S. Ormonde, and were transported across the hills in donkey carts, whilst the official party were toured several of the cemeteries before arriving at Chunuk Bair. Reverend Matthew Mullineux, chaplain of the New Zealand Expeditionary Force, performed the dedication service and The Last Post was played before wreaths were laid at the base of the memorial. 

On the memorial’s plaque of Nabresina marble the following inscription reads: In Honour of the Soldiers of the New Zealand Expeditionary Force, 8th August 1915. From the Uttermost Ends of the Earth.